/ / How to find the test word: tips for schoolchildren and their parents

How to find a test word: tips for schoolchildren and their parents

Pasted in at this point: calculated results
~~~
Crystal structures (calculated, from a machine-learned potential, ±0.03 eV/atom)

BaI2
Space group P-62m (No. 189), 9 atoms in the conventional cell
Cell: a = 9.067 Å, c = 5.123 Å
Ba ×1 at 0.0000 0.0000 0.0000; neighbours 9 I at 3.46–3.69 Å
Ba ×2 at 0.6667 0.3333 0.5000; neighbours 9 I at 3.42–3.76 Å
I ×3 at 0.5930 0.0000 0.0000; neighbours 5 Ba at 3.69–3.76 Å
I ×3 at 0.0000 0.2566 0.5000; neighbours 4 Ba at 3.42–3.46 Å
Volume 121.6 Å³ per formula unit, formation energy −2.107 eV/atom
Same arrangement of atoms: Na2O, US2, USe2, BaCl2

KBa2I5
Space group P2_1/c (No. 14), 32 atoms in the conventional cell
Cell: a = 10.180 Å, b = 9.124 Å, c = 14.590 Å, β = 90.23 °
K ×4 at 0.4957 0.5341 0.3265; neighbours 8 I at 3.52–3.99 Å
Ba ×4 at 0.9995 0.5277 0.3221; neighbours 8 I at 3.51–3.60 Å
Ba ×4 at 0.7450 0.5793 0.0071; neighbours 8 I at 3.35–4.46 Å
I ×4 at 0.4553 0.6703 0.0998; neighbours 2 Ba at 3.35–3.43 Å, 2 K at 3.52–3.56 Å
I ×4 at 0.7738 0.3299 0.1835; neighbours 3 Ba at 3.45–3.60 Å, 2 K at 3.85–3.99 Å
I ×4 at 0.7609 0.8031 0.2785; neighbours 4 Ba at 3.51–4.46 Å, 2 K at 3.69–3.72 Å
I ×4 at 0.7669 0.9639 0.0016; neighbours 3 Ba at 3.52–3.54 Å, 2 K at 3.73–3.75 Å
I ×4 at 0.9562 0.1655 0.4026; neighbours 4 Ba at 3.40–3.54 Å
Volume 338.8 Å³ per formula unit, formation energy −2.003 eV/atom

KBa2IO6
Space group Fm-3m (No. 225), 40 atoms in the conventional cell
Cell: a = 8.576 Å
K ×4 at 0.0000 0.5000 0.5000; neighbours 6 O at 2.42 Å
Ba ×8 at 0.7500 0.2500 0.2500; neighbours 12 O at 3.04 Å
I ×4 at 0.0000 0.5000 0.0000; neighbours 6 O at 1.87 Å
O ×24 at 0.7177 0.0000 0.0000; neighbours 1 I at 1.87 Å, 1 K at 2.42 Å, 4 Ba at 3.04 Å
Volume 157.7 Å³ per formula unit, formation energy −2.000 eV/atom
Same arrangement of atoms: Ba2TbNbO6, Rb2KScCl6, Rb2InSbF6, Rb2TlAlBr6

BaLaI5
Space group P-1 (No. 2), 14 atoms in the conventional cell
Cell: a = 7.980 Å, b = 7.988 Å, c = 12.134 Å, α = 72.83 °, β = 72.77 °, γ = 70.47 °
Ba ×2 at 0.4714 0.5289 0.7503; neighbours 7 I at 3.41–3.88 Å
La ×1 at 0.0000 0.0000 0.5000; neighbours 6 I at 3.10–3.16 Å
La ×1 at 0.0000 0.0000 0.0000; neighbours 6 I at 3.10–3.16 Å
I ×2 at 0.1004 0.3597 0.8632; neighbours 1 La at 3.10 Å, 1 Ba at 3.41 Å
I ×2 at 0.5906 0.2258 0.0032; neighbours 1 La at 3.16 Å, 2 Ba at 3.46–3.87 Å
I ×2 at 0.3602 0.1005 0.3634; neighbours 1 La at 3.10 Å, 1 Ba at 3.41 Å
I ×2 at 0.0901 0.9075 0.7506; neighbours 2 La at 3.15 Å, 1 Ba at 3.50 Å
I ×2 at 0.7744 0.4092 0.4972; neighbours 1 La at 3.16 Å, 2 Ba at 3.46–3.88 Å
Volume 339.8 Å³ per formula unit, formation energy −1.756 eV/atom

Ba2LaI7
Space group P2_1 (No. 4), 40 atoms in the conventional cell
Cell: a = 8.215 Å, b = 14.933 Å, c = 14.727 Å, β = 101.51 °
Ba ×2 at 0.2523 0.5382 0.7228; neighbours 8 I at 3.46–4.05 Å
Ba ×2 at 0.2629 0.1309 0.8576; neighbours 8 I at 3.42–3.64 Å
Ba ×2 at 0.2602 0.7900 0.3494; neighbours 8 I at 3.43–3.90 Å
Ba ×2 at 0.2163 0.3630 0.2598; neighbours 8 I at 3.51–3.92 Å
La ×2 at 0.3473 0.8444 0.9490; neighbours 6 I at 3.11–3.20 Å
La ×2 at 0.3266 0.0766 0.4564; neighbours 6 I at 3.10–3.20 Å
I ×2 at 0.4251 0.7131 0.6046; neighbours 1 La at 3.14 Å, 3 Ba at 3.58–3.92 Å
I ×2 at 0.4070 0.4234 0.5055; neighbours 1 La at 3.14 Å, 3 Ba at 3.70–4.05 Å
I ×2 at 0.4399 0.5095 0.9697; neighbours 1 La at 3.12 Å, 2 Ba at 3.64–3.68 Å
I ×2 at 0.3673 0.1809 0.6415; neighbours 1 La at 3.10 Å, 2 Ba at 3.45–3.54 Å
I ×2 at 0.3372 0.2381 0.0808; neighbours 1 La at 3.14 Å, 2 Ba at 3.53–3.60 Å
~~~

An important task in teaching the Russian languageis the formation of a child's skills literate and correct writing. To do this, students are encouraged to learn the rules, to perform certain exercises. In some cases, to write correctly, it is enough just to pick up a test word. But the child should remember the algorithm of this operation, as well as cases when it can be applied.

So, in spelling there is a rule regardingunstressed vowel at the root. In order to determine which letter should be spelled, the student must select such a single-word word so that the accent on the sound being checked falls. An example is such simple cases as "cats - a cat." It should be noted here that the test word must be not only single-root, but also close in lexical meaning.

In Russian there are homophones.These words have the same pronunciation, but different lexical meanings. For example, homophones will "reconcile" and "try on." In the first case, the verb is derived from the noun "world" (to reconcile comrades), and in the second - from "measure" (to try on clothes). Therefore, selecting the test word, it is necessary to take into account its meaning.

check word

/*
## Crystal structures (calculated, ±0.03 eV per atom)

### Cs2CuBiF6
Space group Fm-3m (No. 225), 40 atoms in the conventional cell
Cell: a = 9.012 Å
Cs ×8; neighbours 12 F at 3.19 Å
Cu ×4; neighbours 6 F at 2.25 Å
Bi ×4; neighbours 6 F at 2.25 Å
F ×24; neighbours 1 Cu at 2.25 Å, 1 Bi at 2.25 Å, 4 Cs at 3.19 Å
Volume 183.0 Å³ per formula unit, formation energy -23.86 eV per formula unit
Same arrangement of atoms: Rb2HgSbI6, Sr2MgWO6, K2InAsI6, Sr2PrGeO6

---

### Cs3BiF6
Space group Fm-3m (No. 225), 40 atoms in the conventional cell
Cell: a = 10.002 Å
Cs ×8; neighbours 12 F at 3.55 Å
Cs ×4; neighbours 6 F at 2.76 Å
Bi ×4; neighbours 6 F at 2.24 Å
F ×24; neighbours 1 Bi at 2.24 Å, 5 Cs at 2.76–3.55 Å
Volume 250.1 Å³ per formula unit, formation energy -26.93 eV per formula unit
Same arrangement of atoms: K3TmCl6, K3ErCl6, K3ScF6, Rb3SbI6

---

### CsBiF6
Space group R-3 (No. 148), 24 atoms in the conventional cell
Cell: a = 7.867 Å, c = 8.056 Å
Cs ×3; neighbours 12 F at 3.07–3.27 Å
Bi ×3; neighbours 6 F at 1.98 Å
F ×18; neighbours 1 Bi at 1.98 Å, 2 Cs at 3.07–3.27 Å
Volume 143.9 Å³ per formula unit, formation energy -18.18 eV per formula unit
Same arrangement of atoms: RbAsF6, RbBiF6, RbSbF6

---

### Cs2HgBiF6
Space group Fm-3m (No. 225), 40 atoms in the conventional cell
Cell: a = 9.491 Å
Cs ×8; neighbours 12 F at 3.36 Å
Hg ×4; neighbours 6 F at 2.51 Å
Bi ×4; neighbours 6 F at 2.24 Å
F ×24; neighbours 1 Bi at 2.24 Å, 1 Hg at 2.51 Å, 4 Cs at 3.36 Å
Volume 213.7 Å³ per formula unit, formation energy -22.48 eV per formula unit
Same arrangement of atoms: CaEu2WO6, Ba2YOsO6, K2YAuI6, Sr2CeSnO6

---

### Cs2InBiF6
Space group Fm-3m (No. 225), 40 atoms in the conventional cell
Cell: a = 9.618 Å
Cs ×8; neighbours 12 F at 3.40 Å
In ×4; neighbours 6 F at 2.57 Å
Bi ×4; neighbours 6 F at 2.24 Å
F ×24; neighbours 1 Bi at 2.24 Å, 1 In at 2.57 Å, 4 Cs at 3.40 Å
Volume 222.5 Å³ per formula unit, formation energy -24.56 eV per formula unit
Same arrangement of atoms: Cs2LiTmCl6, Sr2NdMnO6, K2TlAuF6, Cs2KMoCl6

---

### Cs2KBiF6
Space group Fm-3m (No. 225), 40 atoms in the conventional cell
Cell: a = 9.504 Å
Cs ×8; neighbours 12 F at 3.36 Å
K ×4; neighbours 6 F at 2.51 Å
Bi ×4; neighbours 6 F at 2.24 Å
F ×24; neighbours 1 Bi at 2.24 Å, 1 K at 2.51 Å, 4 Cs at 3.36 Å
Volume 214.6 Å³ per formula unit, formation energy -27.60 eV per formula unit
Same arrangement of atoms: Cs2LiTaBr6, Rb2TlSbCl6, Rb2NaCeCl6, Ba2InNbO6

---

### CsRb2BiF6
Space group Fm-3m (No. 225), 40 atoms in the conventional cell
Cell: a = 9.962 Å
Cs ×4; neighbours 6 F at 2.75 Å
Rb ×8; neighbours 12 F at 3.53 Å
Bi ×4; neighbours 6 F at 2.23 Å
F ×24; neighbours 1 Bi at 2.23 Å, 1 Cs at 2.75 Å, 4 Rb at 3.53 Å
Volume 247.2 Å³ per formula unit, formation energy -26.16 eV per formula unit
Same arrangement of atoms: K2InAsI6, CsK2VF6, K2LiPrBr6, Rb2CoHgF6

---

### Cs2RbBiF6
Space group Fm-3m (No. 225), 40 atoms in the conventional cell
Cell: a = 9.722 Å
Cs ×8; neighbours 12 F at 3.44 Å
Rb ×4; neighbours 6 F at 2.63 Å
Bi ×4; neighbours 6 F at 2.24 Å
F ×24; neighbours 1 Bi at 2.24 Å, 1 Rb at 2.63 Å, 4 Cs at 3.44 Å
Volume 229.7 Å³ per formula unit, formation energy -27.29 eV per formula unit
Same arrangement of atoms: K2NaYCl6, Eu2YSbO6, Ca2DyMnO6, Cs2ScAuBr6


## Bond lengths by coordination number (calculated, from a machine-learned potential)

| bond | neighbours | average length, median (Å) | average length, middle 80% (Å) | crystals | example |
| --- | --- | --- | --- | --- | --- |
*/
(end of the data)

The school program includes not only simple ones.cases, but also more complex, when there is alternation in the root. An example is the word "absorb." It is checked by the noun "throat". Children need to explain the essence of the process of alternation, and how it occurs. Also an example is taming. The test word in this case will be "meek" or "meekness." Here it is important to acquaint the child with the lexical meaning, and also to show similar cases (simplify, etc.).

tame the check word

Check word to unstressed sound is not alwayscan pick up. There are exceptions, the spelling of which is influenced by the historical patterns of language development. Schoolchildren are encouraged to just remember them. Usually they are included in the dictionaries that are available in textbooks.

There are situations where the rule is applied wrong.just as it seems. For example, it is often difficult for children to write the word "gray". The test word in this case can be taken as "Sed", however, it has practically gone out of use, and can be found only in some literary works. In addition, you can take the diminutive "gray-haired", which is also quite rare in speech.

gray test word

In order to teach students to pickcheck word according to this rule, it is recommended to use a specific algorithm. You can take those that are offered by the authors of the curriculum programs, or compose with the students themselves (in the latter case, the best memorization effect is noted).

An example is the following algorithm.First, the spelling is highlighted. Next, single-root words are selected (at the beginning of the same part of speech, if not, then another). It is concluded whether it is possible to check the unstressed sound in this way. If yes - we write correctly, otherwise - we turn to the dictionary.

____________
## Crystal structures (calculated, ±3 kJ/mol per atom)

### Ag2Bi2S3Cl2
Space group P-1 (No. 2), 36 atoms in the conventional cell
Cell: a = 7.182 Å, b = 10.758 Å, c = 11.273 Å, α = 74.39 °, β = 89.81 °, γ = 87.03 °
Ag ×2 at 0.4814 0.7215 0.6967
Ag ×2 at 0.0251 0.3054 0.7962
Ag ×2 at 0.7443 0.5068 0.6443
Ag ×2 at 0.7390 0.4925 0.1465
Bi ×2 at 0.0637 0.8020 0.5098
Bi ×2 at 0.8852 0.7970 0.8446
Bi ×2 at 0.6184 0.2069 0.9863
Bi ×2 at 0.4387 0.1963 0.6574
S ×2 at 0.0084 0.3662 0.2824
S ×2 at 0.6270 0.3442 0.4845
S ×2 at 0.9013 0.3557 0.9840
S ×2 at 0.5956 0.6477 0.9130
S ×2 at 0.1340 0.3473 0.5813
S ×2 at 0.5088 0.3685 0.7770
Cl ×2 at 0.1913 0.8909 0.2328
Cl ×2 at 0.2978 0.0881 0.4255
Cl ×2 at 0.2619 0.1052 0.9353
Cl ×2 at 0.7698 0.0918 0.2667
Volume 209.4 Å³ per formula unit, formation energy -431 kJ/mol

### AgBi2Se3Cl
Space group P2_1/m (No. 11), 14 atoms in the conventional cell
Cell: a = 7.991 Å, b = 4.080 Å, c = 11.094 Å, β = 104.34 °
Ag ×2 at 0.9496 0.2500 0.0880
Bi ×2 at 0.1912 0.7500 0.4323
Bi ×2 at 0.4648 0.2500 0.1578
Se ×2 at 0.1995 0.7500 0.1636
Se ×2 at 0.0477 0.7500 0.6513
Se ×2 at 0.6905 0.7500 0.0891
Cl ×2 at 0.5947 0.7500 0.3995
Volume 175.2 Å³ per formula unit, formation energy -295 kJ/mol

### AgCr2BiO8
Space group I-4 (No. 82), 24 atoms in the conventional cell
Cell: a = 5.054 Å, c = 11.647 Å
Cr ×2 at 0.0000 0.0000 0.5000
Cr ×2 at 0.0000 0.5000 0.7500
Ag ×2 at 0.5000 0.5000 0.5000
Bi ×2 at 0.0000 0.5000 0.2500
O ×8 at 0.8766 0.2411 0.4191
O ×8 at 0.6300 0.7538 0.3259
Volume 148.8 Å³ per formula unit, formation energy -1607 kJ/mol
Same arrangement of atoms: NaBiW2O8, NaEuMo2O8, NaYMo2O8, LiCeMo2O8

### Cs2AgBiF6
Space group Fm-3m (No. 225), 40 atoms in the conventional cell
Cell: a = 9.295 Å
Cs ×8 at 0.7500 0.2500 0.7500
Ag ×4 at 0.0000 0.0000 0.0000
Bi ×4 at 0.0000 0.0000 0.5000
F ×24 at 0.7406 0.0000 0.0000
Volume 200.7 Å³ per formula unit, formation energy -2298 kJ/mol
Same arrangement of atoms: Ba2RhNbO6, Rb2LiSbI6, Rb2CuNdCl6, Eu2VWO6

### CsAg2BiS3
Space group P2_1/c (No. 14), 28 atoms in the conventional cell
Cell: a = 13.299 Å, b = 8.069 Å, c = 6.873 Å, β = 99.62 °
Cs ×4 at 0.1768 0.3833 0.3153
Ag ×4 at 0.0839 0.7475 0.0285
Ag ×4 at 0.2649 0.8620 0.3486
Bi ×4 at 0.5017 0.6331 0.2432
S ×4 at 0.0861 0.9563 0.2763
S ×4 at 0.3745 0.8595 0.0488
S ×4 at 0.3784 0.3708 0.0423
Volume 181.8 Å³ per formula unit, formation energy -360 kJ/mol

### AgCu6PbBi12S22
Space group P2_1/m (No. 11), 84 atoms in the conventional cell
Cell: a = 17.527 Å, b = 3.943 Å, c = 28.320 Å, β = 105.12 °
Cu ×2 at 0.1294 0.7500 0.1954
Cu ×2 at 0.3415 0.7500 0.9926
Cu ×2 at 0.1596 0.7500 0.0074
Cu ×2 at 0.2323 0.2500 0.7549
Cu ×2 at 0.3102 0.7500 0.5660
Cu ×2 at 0.6301 0.2500 0.1950
Ag ×2 at 0.5898 0.2500 0.4963
Bi ×2 at 0.1016 0.7500 0.6357
Bi ×2 at 0.1033 0.2500 0.5021
Bi ×2 at 0.2728 0.2500 0.1191
Bi ×2 at 0.4756 0.7500 0.3744
Bi ×2 at 0.7689 0.7500 0.1190
Bi ×2 at 0.1144 0.7500 0.3178
Bi ×2 at 0.7215 0.7500 0.5836
Bi ×2 at 0.4601 0.7500 0.2180
Bi ×2 at 0.7071 0.7500 0.7284
Bi ×2 at 0.9444 0.2500 0.2168
Bi ×2 at 0.4834 0.2500 0.9292
Bi ×2 at 0.0160 0.2500 0.0707
Pb ×2 at 0.3482 0.7500 0.6799
S ×2 at 0.2066 0.7500 0.7923
S ×2 at 0.4587 0.2500 0.4399
S ×2 at 0.9241 0.7500 0.1468
S ×2 at 0.6318 0.7500 0.3976
S ×2 at 0.8229 0.2500 0.4345
S ×2 at 0.0880 0.2500 0.0018
S ×2 at 0.8814 0.7500 0.6159
S ×2 at 0.7841 0.2500 0.0599
S ×2 at 0.8688 0.7500 0.7605
S ×2 at 0.2957 0.7500 0.3445
S ×2 at 0.8864 0.2500 0.8856
S ×2 at 0.0046 0.2500 0.5562
____________
-- end --

Constantly fixing the rules and exercises aimed at this are the basis of success and one more step towards mastering a letter.